Saturday, November 20, 2010

The Emotional Paddle: Bidding for Connection

My husband likes silly Youtube videos. You’ve probably seen them; double rainbow, Argentinian Dancing with the Stars, cats bickering. Might I add that he likes to show me these videos at the most imperfect time; while giving the children a bath, getting them out the door in the morning, or while I am running around the house trying to finish up chores. He walks up to me like a kid in the candy store, brimming with excitement. Humor is one of his top strengths and one of the many reasons we fell in love. I have noticed lately that his gesture of humor, to share a video that he finds playful and interesting, is usually met with a sigh, a turning away, or sometimes a snide remark from me like “I don’t have time for this.”

When a couple welcomes a child into their lives, the relationship between husband and wife shifts dramatically. The treasured moments of snuggling on the couch, conversing over dinner, holding hands and embracing each other after a long days work can get buried, like dirty socks, at the bottom of the laundry pile. The everyday moments of connection between spouses are absorbed by moments of feeding, bathing, bed readying and storybook reading. John Gottmann, founder of the Gottman Relationship Institute in Seattle, Washington, has been studying couples in his Love Lab for the last forty years. He has authored various books on marriage and relationships, such as “Seven Principles of Making Marriage Work”. The Sound Relationship House is a theory born out of Gottman’s work with couples and “Turning Toward”, is a foundational step to building a strong marriage, keeping the emotional connection alive between you and your partner. During a recent seminar at the MAPP Summit at the University of Pennsylvania, Julie Gottman, John’s wife, related the concept of turning towards to that of a sea anemone, which opens and closes in reaction to outward stimuli. The more you turn towards your partner, the more you are depositing in the emotional bank account of your relationship, which leads to a relationship house built on solid foundation, not a deck of cards.

When your partner shares an interesting story, remark, or points out something in nature that she finds beautiful, how do you respond? On the other hand, when you share with your partner, how does she respond? And, how likely are you to open up to your partner if she closes up or turns away when you share tidbits or ahem…videos.

Example: You are sitting at the breakfast table with the family and your husband is reading the paper. He comes across an interesting topic and tells you about the article in one sentence or phrase. How do you respond? Turning toward would mean offering a gesture like a nod, simply saying “Wow!” or " I’d like to hear some more about that." Turning away would be ignoring, shifting your focus, or saying “That is really ridiculous.” There are many parallels between the turning toward/turning away principle and the research conducted by Shelly Gable on Active Constructive Responding. How you respond or how you listen to your partner, even when interactions seem trivial, are, little bids for emotional connection.

So, earlier this week, when my husband asked me to watch a YouTube video at the most imperfect time, I acknowledged my interest with a short phrase “Great, I’ll watch it in a minute.” Granted, that minute turned into the next day, when I could give it my full viewing attention. But regardless, I responded, watched the video and the conversation came full circle, prompting a discussion about authenticity and the nature of sexuality in America.

Love is a superordinate heart strength. Cultivate it in your relationships by holding up your emotional paddle, bidding on an emotional connection with your partner, and maybe throwing in a kiss or two for good measure.


  1. great article, Elizabeth, as I am exactly in this situation now! How I miss the time we had before the child......And that's why ACR and other relationship building skills are particularly important now, as the relationship may be fragile n...ow. I am consciously trying ACR now, since I am usually Passive CR. :-)
    only question is, maybe it's better to use Jeff's name?

  2. Thanks for your comments Yukun. Welcoming a child into your life is no small feat. Remembering that the relationship with your wife is the glue that holds the family together is a challenge at times. I admire your awareness of the fragility of your relationship and your commitment to ACR. Those small bids for connection, from a woman's perspective, mean a lot. Things like touching her arm while she is laying next to you nursing in the middle of the night. Small gestures go a long way:) Thanks for the suggestion about adding Jeff's name to my post. Do you think it matters to people who may not know him?

Unrelated to the article above, a data listing:
+++
**Isomers, calculated (isolated molecules, 298.15 K)**

**C14H25N4O2P (±0.04 eV)**

| isomer | relative enthalpy (eV) |
| --- | --- |
| CO[C@]12CCC[C@H]1CCCN2[C@H](O)c1n[nH]nc1P(C)C | 1.573 |
| CP(C)[C@]1(O)CCN[C@@]1(C(=O)Nc1ccn[nH]1)C(C)(C)C | 0.696 |
| CC[C@H]1CC[C@H](C)[C@@H](NC(=O)Nc2noc(P(C)C)n2)C1 | 0.000 |

**C8H5F (±0.018 eV)**

| isomer | relative enthalpy (eV) |
| --- | --- |
| C#Cc1cccc(F)c1 | 0.010 |
| C#Cc1ccc(F)cc1 | 0.000 |
| C#Cc1ccccc1F | 0.048 |

* * *

## Reaction thermochemistry (calculated, isolated molecules, 298.15 K, from a machine-learned potential, ±0.9 kcal/mol)

reaction,type,heat of reaction (kcal/mol)
CCCC(=O)Nc1cccc(C(=O)O)c1 + O[N+](=O)[O-] -> CCCC(=O)Nc1cccc(C(=O)O)c1[N+](=O)[O-] + O,nitration of the aromatic ring with nitric acid,-22.4
CCCC(=O)Nc1cccc(C(=O)O)c1 + CN -> CCCC(=O)Nc1cccc(C(=O)NC)c1 + O,condensation of the acid with methylamine,-6.0
CCCC(=O)Nc1cccc(C(=O)O)c1 + C -> CCCC + O=CNc1cccc(C(=O)O)c1,exchange of groups with methane,9.2
CCCC(=O)Nc1cccc(C(=O)O)c1 -> CCCC(=O)Nc1ccccc1 + O=C=O,loss of carbon dioxide,-3.6

* * *

## Geometry (computed, isolated molecules, Å, at the energy minimum)

### O=S(=O)(N[C@@H]1C[C@@H]2NCCC[C@@H]21)c1ccc2cncnc2c1, C15H18N4O2S

Rotational constants (GHz): 0.352, 0.215, 0.158

40
C15H18N4O2S
O -2.0071 -0.8143 -2.9037
S -1.7754 -1.6579 -1.7759
O -2.3872 -2.9432 -1.6653
N -0.1748 -1.9085 -1.5650
C 0.7840 -0.9209 -2.0382
C 2.2512 -1.3720 -2.0706
C 2.6110 0.1005 -1.7113
N 3.7200 0.4804 -0.8752
C 3.6497 -0.0031 0.4965
C 2.3578 0.4882 1.1260
C 1.1664 -0.1069 0.3841
C 1.1966 0.2489 -1.1013
C -2.1786 -0.7207 -0.3355
C -2.2539 -1.3990 0.9052
C -2.4966 -0.6840 2.0453
C -2.6644 0.7204 1.9729
C -2.9011 1.5394 3.1011
N -3.0499 2.8393 3.0169
C -2.9660 3.3689 1.7655
N -2.7564 2.7331 0.6397
C -2.6008 1.3834 0.7308
C -2.3575 0.6324 -0.4447
H 0.0542 -2.8774 -1.7359
H 0.4779 -0.5302 -3.0088
H 2.4662 -2.0460 -1.2410
H 2.6355 -1.7901 -2.9983
H 2.6715 0.6748 -2.6361
H 4.5990 0.2372 -1.3096
H 3.6844 -1.1011 0.5711
H 4.5133 0.3875 1.0331
H 2.3353 1.5786 1.0749
H 2.3243 0.2003 2.1775
H 1.1870 -1.1928 0.5077
H 0.2260 0.2301 0.8218
H 0.7072 1.2053 -1.2810
H -2.1247 -2.4713 0.9271
H -2.5620 -1.1773 3.0058
H -2.9641 1.0939 4.0884
H -3.0876 4.4419 1.7072
H -2.3105 1.1322 -1.4012

### O=S(=O)(N[C@@H]1C[C@@H]2NCCC[C@H]21)c1ccc2cncnc2c1, C15H18N4O2S

Rotational constants (GHz): 0.385, 0.215, 0.161

40
C15H18N4O2S
O 3.0623 0.6407 -1.0656
S 2.8814 0.4392 0.3341
O 3.8839 0.7796 1.2885
N 2.5665 -1.1317 0.5795
C 1.5924 -1.9056 -0.1747
C 1.9040 -2.3568 -1.6321
C 0.3764 -2.3567 -1.8207
N -0.3640 -1.9472 -2.9903
C -1.7702 -1.8395 -2.5630
C -1.9585 -0.8319 -1.4212
C -1.0948 -1.1315 -0.1811
C 0.2964 -1.2903 -0.7400
C 1.4067 1.3270 0.7807
C 0.7202 2.0630 -0.2110
C -0.4287 2.7338 0.1204
C -0.9158 2.6829 1.4455
C -2.0957 3.3363 1.8757
N -2.5311 3.2757 3.1096
C -1.7756 2.5407 3.9743
N -0.6703 1.8894 3.7168
C -0.2192 1.9535 2.4316
C 0.9658 1.2722 2.0792
H 2.7225 -1.3975 1.5388
H 1.3642 -2.7777 0.4374
H 2.3728 -1.5408 -2.1778
H 2.4526 -3.2850 -1.7705
H -0.0164 -3.3009 -1.4056
H -0.2954 -2.6331 -3.7322
H -2.1554 -2.8148 -2.2276
H -2.3670 -1.5263 -3.4189
H -1.6951 0.1625 -1.7903
H -3.0166 -0.8099 -1.1564
H -1.1843 -0.3238 0.5484
H -1.4229 -2.0567 0.3006
H 0.5838 -0.3657 -1.2468
H 1.1168 2.0798 -1.2154
H -0.9686 3.3044 -0.6238
H -2.6792 3.9166 1.1686
H -2.1450 2.4981 4.9899
H 1.5008 0.7281 2.8454
+++

  3. I can so see Jeff in your example! I do agree with Yukun, using his name personalizes your story more - even if people don't know him. Simple message and simple intervention, if we just take the time to remember to it! Thanks for the reminder!

=====
Computed tautomeric equilibria (gas phase, 298.15 K, ±1.6 kJ/mol):

| tautomer A | tautomer B | ΔH (A to B) (kJ/mol) | ΔG (A to B) (kJ/mol) |
| --- | --- | --- | --- |
| CC(C(=O)O)C1CCC1 | CC(=C(O)O)C1CCC1 | 113 | 111 |
| CC(C(=O)O)C1CO1 | CC(=C(O)O)C1CO1 | 80 | 80 |

-----

Geometry and vibrations of CSC1CCN(C(C)=O)CC1, C8H15NOS, calculated (gas phase, Å, at the energy minimum):

Frequencies (harmonic, cm-1): 18, 57, 93, 126, 164, 180, 187, 202, 282, 324, 339, 374, 436, 452, 472, 537, 595, 602, 727, 740, 782, 823, 887, 929, 970, 973, 978, 997, 1013, 1039, 1055, 1071, 1125, 1138, 1185, 1223, 1237, 1286, 1293, 1317, 1330, 1358, 1374, 1377, 1384, 1394, 1409, 1475, 1476, 1482, 1488, 1493, 1494, 1496, 1500, 1517, 1721, 3007, 3014, 3019, 3034, 3043, 3045, 3051, 3091, 3099, 3122, 3131, 3145, 3151, 3152, 3174
Zero-point energy: 141.9 kcal/mol
Entropy at 298.15 K (vibrations below 60 cm^-1 counted as 60): 453.8 J/(mol K)
Rotational constants (GHz): 2.227, 0.482, 0.438

26
CSC1CCN(C(C)=O)CC1
C -0.2604 1.2462 -0.3872
C -0.8815 0.6724 0.8814
H -0.3705 1.0944 1.7539
H 1.3207 -0.8691 1.5959
H -1.1000 -1.2429 1.8540
H 1.6368 1.1479 -1.4403
O 1.9345 -0.7412 -2.6325
H 1.9443 -3.1953 -2.4960
H -3.5936 3.1638 1.4417
N 1.2963 -0.6356 -0.4642
C 1.6054 -2.8281 -1.5341
H 1.7776 1.2228 0.3252
C -0.7209 -0.8450 0.9117
H -0.3147 2.3352 -0.3841
S -2.6443 1.0433 1.0567
C -2.5871 2.8378 1.1911
H -1.3073 -1.2861 0.1012
H 2.2635 -3.2027 -0.7514
C 0.7457 -1.2308 0.7373
H -0.8185 0.8870 -1.2545
H 0.6011 -3.2045 -1.3427
H -2.2918 3.3028 0.2542
C 1.1969 0.8128 -0.5069
H -1.9105 3.1419 1.9880
H 0.8555 -2.3092 0.7031
C 1.6230 -1.3176 -1.6014
=====

  4. Done! I will include his name next time. Thank you Mrs. Snyder!
